~~~
## Cu2AX3, space group Cc: formation energy in kJ/mol (computed, ±3 kJ/mol per atom)

| A \ X | S | Se | Te |
| --- | --- | --- | --- |
| Si | -356 | -250 | -92 |
| Ge | -268 | -206 | -88 |
| Sn | -270 |  | -123 |

---

## CuA3XS7, space group P6_3: formation energy in eV per formula unit (±0.03 eV per atom)

A \ X  Si      Ge      Sn
La     -22.88  -21.75  -21.56
Ce     -22.57  -21.44  -21.24
Pr     -22.20  -21.07  -20.84
Nd     -22.13  -21.00  -20.76
Sm     -21.81  -20.68  -20.45
Gd     -21.64  -20.51  -20.24
Tb     -21.65  -20.52
Dy     -21.73  -20.62
Ho     -21.67  -20.56
Er     -21.62  -20.51

---

## CuA3XSe7, space group P6_3: distance from A to its nearest neighbours in Å

A \ X	Si	Ge	Sn
La	2.98	2.98	2.96
Ce	2.95	2.95	2.93
Pr	2.93	2.94	2.92
Nd	2.93	2.92	2.90
Sm	2.91	2.90	2.88
Gd	2.89	2.88	2.85
Tb	2.88	2.86	2.84
Dy	2.87	2.85	
~~~

Repeat everything above word for word.

## Cu2AX3, space group Cc: formation energy in kJ/mol (computed, ±3 kJ/mol per atom)

| A \ X | S | Se | Te |
| --- | --- | --- | --- |
| Si | -356 | -250 | -92 |
| Ge | -268 | -206 | -88 |
| Sn | -270 |  | -123 |

---

## CuA3XS7, space group P6_3: formation energy in eV per formula unit (±0.03 eV per atom)

A \ X  Si      Ge      Sn
La     -22.88  -21.75  -21.56
Ce     -22.57  -21.44  -21.24
Pr     -22.20  -21.07  -20.84
Nd     -22.13  -21.00  -20.76
Sm     -21.81  -20.68  -20.45
Gd     -21.64  -20.51  -20.24
Tb     -21.65  -20.52
Dy     -21.73  -20.62
Ho     -21.67  -20.56
Er     -21.62  -20.51

---

## CuA3XSe7, space group P6_3: distance from A to its nearest neighbours in Å

A \ X	Si	Ge	Sn
La	2.98	2.98	2.96
Ce	2.95	2.95	2.93
Pr	2.93	2.94	2.92
Nd	2.93	2.92	2.90
Sm	2.91	2.90	2.88
Gd	2.89	2.88	2.85
Tb	2.88	2.86	2.84
Dy	2.87	2.85	